Wednesday, April 26, 2023

Is President Biden Preparing To Give Up On Ukraine?

Joe Biden, Volodymyr Zelensky in Ukraine after the US President made an unannounced visit to Kyiv on Monday. Image Credit: Reuters  

Moon of Alabama: Biden Prepares To Give Up On Ukraine 

The much ballyhooed Ukrainian 'counteroffensive' is destined to fail its purpose of severing Russia's supply line to Crimea and to liberate 'occupied territory'. The Biden administration has finally recognized this and is out to lower expectations and to preemptively blame everyone but itself. 

The first to be briefed was Politico:  

  Biden’s team fears the aftermath of a failed Ukrainian counteroffensive  

  Behind closed doors, the administration worries about what Ukraine can accomplish. 

The New York Times joined in:  

  Ukraine’s Spring Offensive Comes With Immense Stakes for Future of the War  

  Without a decisive victory, Western support for Ukraine could weaken, and Kyiv could come under increasing pressure to enter serious peace talks to end or freeze the conflict.  

Read more ....  

WNU Editor: I do not see the Biden administration giving up on Ukraine. Ukraine is not Afghanistan. 

A Ukraine defeat would be a geopolitical disaster for the U.S. many multiples than the fall of Kabul to the Taliban. This is definitely not a legacy that President Biden and his supporters want to be remembered for, and will do everything in their power to avoid it.


Anonymous said...

Yes... but defeat is likely so why bring the rest of us down with you?

Bigus Macus said...

As Gonzalo Lira said in his last post, there is no Ukraine left. The country is a shell of its former self and its people are scattered. Watch

Anonymous said...

Trump will not continue down this path - almost ALL of his voting base is against this war. It will come to an end in 2024 latest and Russia knows this.

Anonymous said...

Trump is a non starter. get over it. He lost lost lost and will lose again, while in jail.

Anonymous said...


you are an idiot, he may or may not get to run. And if gets to run, he may or may not lose.

But one thing is for sure....he will not be going to jail. All this "trump to court" stuff is bullshit. It is a "throw crap against a wall and see what sticks" ploy.

If you cannot see that, you really are a deluded idiot.

They do not want him in Jail, you fool. All they want to do is keep him from running.

The Blob at its best. A bunch of plotting , scheming, immoral, sociopath jerks

Anonymous said...


Ron said...

"A Ukraine defeat would be a geopolitical disaster for the U.S." Not for the U.S., but for the global elite. Us regular Americans will do fine whenever TPTB quit stealing from us as they worry about Europe's millennial conflicts. I plagiarize of course, our founding fathers said as much.

Anonymous said...

If Ukraine is a shell of its formers self, Russia must be made likewise

K said...

Forget about Ukraine let's focus on us! This tit for tat crap is old!

Anonymous said...

Any conquest of a state is a launchpad to another state adjacent to it. If the aggressor instead wants to aggress in a different direction the newly conquered territory adds to it industrial might.

K, I would ask you to look at the Czechoslovakian tanks that Hitler used to conquer France, the Czech tanks were better than the bulk of German tanks.

"After the takeover of Czechoslovakia, Germany ordered continued production of the model as it was considered an excellent tank, especially compared to the Panzer I and Panzer II that were the Panzerwaffe's main tanks at the outset of World War II"

Ukraine is America's front line. A smooth move would have been for Russia to join NATO. It would have given Russia all sorts of leverage. But the Kremlin is dumb and so is much of official Washington. God forbid that retired General Michael Flynn or the Green Party candidate socialize with Moscow elite. Peace might break out.

But we have almost the worst of all possible worlds. Russia must be defeated and a the uniparty at the polls.

Anonymous said...

Oh, you did not mention what manufacturer did you? What was the name of that Czech industrial company again? Yea, the one that built cars and then tanks. For the life of me, I just cannot seem to remember!! 🤣🤣🤣🤣🤣🤣🤣🤣🤣

Anonymous said...

Any conquest of a state is a launchpad to another state adjacent to it. If the aggressor instead wants to aggress in a different direction the newly conquered territory adds to it industrial might.

Playin too many WW2 video games.

Anonymous said...

You are correct.
Some of these guys just turn a blind eye to facts and put on thier Russia is trying to recreate the USSR or a new conquering empire.hat and do not think and more.

That is ok if you believe Hillary or any of the other blobbers.
But The facts do not support it.

If that were true, Georgia , Armenia and Azerbaijan would all be Russian vassel states and Moldavia would have had its own Russian madan in the Transniester.
But these ukie rah rahs do not want to face that. All they want to do is spew the BLOB narrative propaganda to justify the larger narrative that Russia is evil and therefore the West is good. They do not understand this whole line of thinking is a ploy to add legitimacy and give underpinnings to the lbgtq123 progressive liberal cultural ideology movement ie wokeism that now holds the West enslaved.

But the sad truth is that it is the other way around. You do not see the gay flag flying from Russian embassies or Russian schools teaching that white people are evil

Give each line further on that contains "ammonia".

~~~
Reaction enthalpies from bond strengths (computed, gas phase, 298.15 K, bond dissociation enthalpies in kJ/mol, ±2 kJ/mol):

NC(=O)C1CCC(=O)CC1 + OO (hydrogen peroxide) → NC(=O)C1CCC(=O)C(O)C1 + O (water); broken C-H in NC(=O)C1CCC(=O)CC1 390, O-O in OO (hydrogen peroxide) 210; formed C-O in NC(=O)C1CCC(=O)C(O)C1 385, H-O in O (water) 496; ΔH 600 - 881 = -281 kJ/mol

NC1CC(Br)CCC1=O + [H][H] (hydrogen) → O=C1CCC(Br)CC1 + N (ammonia); broken C-N in NC1CC(Br)CCC1=O 334, H-H in [H][H] (hydrogen) 435; formed C-H in O=C1CCC(Br)CC1 387, N-H in N (ammonia) 449; ΔH 769 - 836 = -67 kJ/mol

NC1CC(C=O)CCC1=O + C (methane) → CN (methylamine) + O=CC1CCC(=O)CC1; broken N-C in NC1CC(C=O)CCC1=O 333, C-H in C (methane) 438; formed N-C in CN (methylamine) 352, C-H in O=CC1CCC(=O)CC1 384; ΔH 771 - 736 = 35 kJ/mol


Computed reaction enthalpies from bond strengths (isolated molecules, 298.15 K, bond dissociation enthalpies in kJ/mol, machine-learned potential, ±1.8 kJ/mol):

CC(CN)CCN + ClCl -> CC(Cl)CCN + NCCl: ΔH -125.2 kJ/mol
  broken: C-C in CC(CN)CCN 335.1, Cl-Cl in ClCl 242.0
  formed: C-Cl in CC(Cl)CCN 359.5, C-Cl in NCCl 342.8

CC(CN)CF + O -> OCF + CCCN: ΔH 31.8 kJ/mol
  broken: C-C in CC(CN)CF 381.6, O-H in O 496.4
  formed: C-O in OCF 431.5, C-H in CCCN 414.7

CC(CN)CN + C -> CC(C)(CN)CN + [H][H]: ΔH 41.1 kJ/mol
  broken: C-H in CC(CN)CN 408.1, C-H in C 438.0
  formed: C-C in CC(C)(CN)CN 369.6, H-H in [H][H] 435.4
~~~

NC1CC(Br)CCC1=O + [H][H] (hydrogen) → O=C1CCC(Br)CC1 + N (ammonia); broken C-N in NC1CC(Br)CCC1=O 334, H-H in [H][H] (hydrogen) 435; formed C-H in O=C1CCC(Br)CC1 387, N-H in N (ammonia) 449; ΔH 769 - 836 = -67 kJ/mol